Well...hasn't this been an exciting run?

I should preface this by saying that I'm sitting here, having just edited this final chapter, and I'm almost in tears. It's been an amazing eight months working on this story and getting to create the lives of Meg and Lew, as well as all the other characters I've created or gotten the chance to work with. And don't even get me started on the role all of you have played in this. I feel like I've gotten to know some of you so well, and it's sad to think our time together is over. No more Thursday chapters for you, no more Friday reviews for me.

I want to take a moment to thank some people. I know, I know, you're probably thinking "Get on with it woman! We don't want to read this crap!" but just bare with me...or skip ahead to the chapter.

I want to thank my lovely roomie/editor Holly. She's awesome and didn't get mad when I sent her this full story a total of three separate times for her to edit. Then she read along as I posted each chapter! I can't believe she didn't get sick of reading about Meg and Lew, but it just makes me love her even more.

I want to thank Erica, for being awesome. Her ridiculously amazing reviews helped me push through to get each chapter out...along with her obnoxious update tweets and texts haha. Our friendship just goes to show that FanFiction and writing can bring people together. She even puts up with my crazy Aaron obsession...that's friendship right there.

And I want to thank everyone who's favorited this story or put it on their alerts: 3ellieb1, ActiveIngredient, amelie .girard .3892, autumnescspade, battyderp, Beebopalula, beth .rodriguez .77, caseylu, caught-offsides, ChastityHope13, Chrupy23, curraheegirl, coffee14, Furied-Heart, G.E .Brooks , IceColdInAlex, Igor De Souza Santos, ilovemedia18, ImLuvinMyThesaurus, karmagrace, LatinBookReader, LauRa-ReaDinG-XoX, leapoffreedom, LesleyAnn87, Lift the Wings, listone15, LittleFlatts, LovingBOBThePacific, Macpoe55, MaggieMcCartney, Marmite-1, melremade, MileyJ0nas989, mrssteverodgers, nixjen, PhilipMarlowe, PurpleDolphinPlush, purpleheart689, R.J .North , R.M. Kalle, Roossmit, Rose2621, Shockin'BlueEyes, SparkELee, SuesserKaefer234, Tara6, tepaea, Uchihaheir58, Volleyball Babe22, XscouselondonerX, xXFallenSakuraXx52, xxSUIRI, ZimmyZammer, zubrowka

I guess that's all I have to say for now. Review responses are at the bottom as usual.

So without further ado, the epilogue...


January, 1947

It was too damn cold.

That was the thought that kept flowing through Lewis Nixon's mind as he leaned back in his desk chair, gazing out the window at the snow falling. Whenever it snowed like this he was reminded of Bastogne. Even after two years, the snow still brought back those memories. He hated it.

Sighing, he stood from his desk, strolling out of his office for the fourth time that day. He couldn't help it, the day made him restless.

"You know," Dick said, not looking up from his paperwork as Lew walked in casually. "If you keep coming into my office I'm never going to get this done in time," he said matter-of-factly, writing something on a line before looking up at his friend. "What's bothering you?"

"The snow," Lew said, walking over to plop down unceremoniously in the chair facing Dick's desk. He lifted his feet, crossing them at the ankles to rest on the corner of Dick's desk.

The loud thunk of shoe on wood made Dick glance over and frown.

"Really?" Dick asked, motioning to Lew's boots.

"Hey I bought this desk," Lew warned, leaning his head back and closing his eyes.

"It's her birthday," he said suddenly, causing Dick's pen to pause mid-word. "She'd be 25."

Dick, not knowing what to say to this announcement, set his pen down, turning his full attention to his friend.

Lew was never one to get sentimental; at least not on a regular basis. He also hadn't mentioned Meg since the war ended. Seeing him like this was out of character, something which always made Dick cautious.

He never heard the full story of why Lew and Meg had gone their separate ways. Lew had stated that they both wanted different things, leaving his explanation at that. "Besides, could you see Meg in Nixon, New Jersey?" he had added with a forced laugh.

It was supposed to be a joke question, so Dick didn't want to admit that he had. And he knew Nix had too.

It had been almost two years since they had said goodbye to Europe; goodbye to the war. They had gone back to their everyday lives, pretending that all of that hadn't happened. Still, Dick knew a day didn't go by without Lew thinking about the what-ifs where Meg was concerned.

~~~
## Crystal structures (calculated, ±0.03 eV/atom)

### SrCa2I6
Space group P-31m (No. 162), 9 atoms in the conventional cell
Cell: a = 7.842 Å, c = 7.090 Å
Sr ×1; neighbours 6 I at 3.26 Å
Ca ×2; neighbours 6 I at 3.11 Å
I ×6; neighbours 2 Ca at 3.11 Å, 1 Sr at 3.26 Å
Volume 377.6 Å³ per formula unit, formation energy -1.862 eV/atom

### Na2Ca5Sn3S12O48
Space group P1 (No. 1), 210 atoms in the conventional cell
Cell: a = 8.642 Å, b = 14.565 Å, c = 23.417 Å, α = 89.89 °, β = 89.85 °, γ = 89.19 °
Na: neighbours 5 to 7 O at 2.18–2.97 Å
Ca: neighbours 6 to 7 O at 2.24–2.76 Å
Sn: neighbours 6 O at 1.99–2.09 Å
S: neighbours 4 O at 1.43–1.54 Å
O: neighbours 1 S at 1.43–1.54 Å, 0 to 2 Ca at 2.24–2.76 Å, 0 to 1 Sn at 1.99–2.09 Å, 0 to 1 Na at 2.18–2.97 Å
Volume 982.5 Å³ per formula unit, formation energy -2.015 eV/atom

### CsRb2VF6
Space group Fm-3m (No. 225), 40 atoms in the conventional cell
Cell: a = 9.309 Å
Cs ×4; neighbours 6 F at 2.73 Å
Rb ×8; neighbours 12 F at 3.32 Å
V ×4; neighbours 6 F at 1.93 Å
F ×24; neighbours 1 V at 1.93 Å, 1 Cs at 2.73 Å, 4 Rb at 3.32 Å
Volume 201.7 Å³ per formula unit, formation energy -3.074 eV/atom

### Li2CoCrP2O8
Space group P2_1/m (No. 11), 28 atoms in the conventional cell
Cell: a = 4.681 Å, b = 6.056 Å, c = 10.083 Å, β = 91.27 °
Li ×2; neighbours 6 O at 2.13–2.17 Å
Li ×2; neighbours 6 O at 2.10–2.20 Å
Cr ×2; neighbours 6 O at 2.03–2.33 Å
Co ×2; neighbours 6 O at 2.06–2.18 Å
P ×2; neighbours 4 O at 1.52–1.55 Å
P ×2; neighbours 4 O at 1.53–1.55 Å
O ×2; neighbours 1 P at 1.54 Å, 1 Cr at 2.03 Å, 2 Li at 2.13 Å
O ×2; neighbours 1 P at 1.52 Å, 2 Li at 2.17 Å, 1 Co at 2.17 Å
O ×2; neighbours 1 P at 1.53 Å, 1 Cr at 2.07 Å, 2 Li at 2.20 Å
O ×2; neighbours 1 P at 1.54 Å, 1 Co at 2.06 Å, 2 Li at 2.10 Å
O ×4; neighbours 1 P at 1.55 Å, 1 Cr at 2.09 Å, 1 Li at 2.13 Å, 1 Co at 2.18 Å
O ×4; neighbours 1 P at 1.55 Å, 1 Co at 2.07 Å, 1 Li at 2.10 Å, 1 Cr at 2.33 Å
Volume 142.9 Å³ per formula unit, formation energy -2.387 eV/atom

-----

Crystal structures (calculated, ±1.2 kcal/mol per atom)

K2NaYCl6
Space group Fm-3m (No. 225), 40 atoms in the conventional cell
Cell: a = 10.493 Å
K ×8 at 0.7500 0.2500 0.7500
Na ×4 at 0.0000 0.0000 0.0000
Y ×4 at 0.0000 0.5000 0.0000
Cl ×24 at 0.2472 0.5000 0.0000
Volume 288.8 Å³ per formula unit, formation energy -552 kcal/mol

---

Ag9Bi2O6
Space group P1 (No. 1), 68 atoms in the conventional cell
Cell: a = 7.931 Å, b = 8.040 Å, c = 18.135 Å, α = 91.57 °, β = 92.95 °, γ = 91.29 °
Ag: neighbours 1 to 4 O at 2.07–2.76 Å, 0 to 2 Ag at 2.67–2.72 Å
Bi: neighbours 3 to 5 O at 2.04–2.92 Å
O: neighbours 1 to 2 Bi at 2.04–2.92 Å, 2 to 4 Ag at 2.07–2.76 Å
Volume 288.5 Å³ per formula unit, formation energy -114 kcal/mol

---

MgLuVS4
Space group Imma (No. 74), 28 atoms in the conventional cell
Cell: a = 7.432 Å, b = 7.537 Å, c = 10.517 Å
Lu ×4 at 0.0000 0.0000 0.5000
Mg ×4 at 0.5000 0.7500 0.6266
V ×4 at 0.7500 0.2500 0.7500
S ×8 at 0.5000 0.0283 0.7488
S ×8 at 0.2461 0.2500 0.5168
Volume 147.3 Å³ per formula unit, formation energy -269 kcal/mol

---

NdFeGe2O7
Space group P2_1/c (No. 14), 44 atoms in the conventional cell
Cell: a = 7.187 Å, b = 6.603 Å, c = 12.915 Å, β = 117.22 °
Nd ×4 at 0.2623 0.3530 0.0243
Fe ×4 at 0.2897 0.3981 0.7682
Ge ×4 at 0.2828 0.6572 0.5379
Ge ×4 at 0.2036 0.9107 0.7781
O ×4 at 0.0654 0.3735 0.8065
O ×4 at 0.0881 0.8260 0.5154
O ×4 at 0.7152 0.6075 0.7810
O ×4 at 0.2455 0.9981 0.9185
O ×4 at 0.2916 0.4532 0.6242
O ×4 at 0.4903 0.8328 0.5751
O ×4 at 0.3490 0.6877 0.8138
~~~
-- end --

When they had returned to America, Dick had taken up Lew's offer, joining him at Nixon Nitration Works as a personnel manager. The two had grown closer, if that were even possible, spending their days at the office, shouting to each other from across the hallway.

Another development to happen right upon their return was Lew's divorce. He met with Katharine the day he got back, signing the papers to get her out of his life as quickly as possible. The papers had announced her marriage to Eric Glover the next day, but Lew had ignored it, instead locking himself in an office and drinking himself to a drunken stupor. Nothing Dick could say would make his friend unlock that door until two days later. Dick knew part of it was because of the divorce, but a majority of it was him knowing he'd never had Meg. Katharine had found a new love, and Lew had lost his.

They still saw Katharine from time to time, and about once a month or so Lew spent a weekend taking care of Charles, but other than that it was as if Lew was back to being an eligible bachelor.

Dick knew better though.

Lew was falling apart, slowly but surely. Members of the town had tried setting him up with other girls, mostly ones he had grown up with but hadn't seen in years, but none of them worked. His parents had even tried to set him up on dates and, although he went willingly, none of them ever led anywhere.

No one except Dick knew why.

"What are your plans for the weekend?" Lew asked, bringing Dick back to the present.

"I dunno, probably go home and relax for two days. My job really grinds me to the bone every week," he said jokingly, earning a smirk for Lew.

"You should probably bring that up with your hardass boss, tell him to go a little softer on you," Lew replied, looking around the office before sighing. "I didn't get my weekly reports done," he admitted and Dick resisted the urge to roll his eyes. It was more of a rarity when Lew did get his weekly reports done.

"Well you'd better go work on those," he chose to respond, picking his pen back up.

"Eh, I don't really feel like it," Lew said as he stood up. "Today's not turning out to be a good day. I think I might just go home. Turn on some music and spend the night with my good friend Vat 69."

"Nix," Dick warned, again not looking up from his paperwork. When Lew didn't answer Dick stood up with a sigh of annoyance, following him across the hall to his office. "You know I don't mind people who drink and I know I have no place to tell you how to live your life-"

"Then don't," Lew said shortly, his tone no-nonsense. Grabbing his coat he turned and pushed past Dick, out into the hallway and to the stairs. Dick sighed again, turning to follow after his friend.

He bumped into him at the top of the stairs.

"Nix?" he asked, wondering why his friend was frozen still on the top step.

Looking around his shoulder to follow his line of sight, he was quick to see why.

Meg was standing in the middle of the office lobby, her coat draped over her arm. Looking up at both of them, she smiled and shrugged her shoulders.

"Hello Lew," she said simply. Lew continued to stand there, staring at her as if seeing a ghost. Dick shook his head with humor before gently pushing his friend forward. As Lew slowly descended the stairs, Dick turned in the direction of the secretary.

"Fiona, would you come help me with some paperwork in my office? I have a question about something," he said, motioning for her to leave her desk and follow him.

Lew and Meg didn't need a public reunion.

"Aren't you going to say hello?" Meg asked as Lew came to a stop in front of her. He stayed silent for a while longer, taking her presence in. Then he reached out, brushing her face lightly with his fingers before traveling them up to push the hair out of her face softly.

"So it's not the Vat 69 then," he said, half seriously, hesitating briefly before pulling her into a tight hug. "I've missed you," he whispered into her hair, feeling like he'd said this phrase to her too much since they had met. Meg smiled, pulling away to look at him.

"I have something for you," she said, holding her hand out. Lew reached out and she dropped something cold into his hand. Looking down, his eyebrows rose when he realized what it was.

Her mother's wedding band.

Realizing the symbolism of this piece of jewelry, he looked up at her sharply.

"I've come to realize that teaching isn't my cup of tea," she started slowly. "If your offer still stands, I've changed my mind," she finished, almost afraid to hear his answer.

Lew grinned.

One final note: if any of you want to read anything else I've written, check out my Tumblr. My name there is KayteeTootle. I have a page there devoted to my stories on FanFiction and FictionPress, along with a story I'm posting just on Tumblr. You can also find me on Twitter. My handle is XxKatie11xX.

Also, if you could take a moment and let me know what you thought of the story as a whole, you have no idea how much I'd appreciate it. Even if it's just a one worded "amazing" or even "Boring" or anything, I want to know what everyone who read this story thought, now that it's over. I thank you in advance.

LovingBOBThePacific - Phew! What fun we've had these last few months, huh? You've been one of my 100% most loyal reviewers and it means so much to me that you've stuck through this all! I hope this ending was a little more what you'd hoped for. I must address that in regards to saying I'm gorgeous, thank you hahahaha. Gorgeous isn't a word I would use to describe myself, so when someone calls me that I always feel so bashful hahaha. I'm going to miss your wonderful, entertaining reviews. You'll have to start leaving them on my Aaron story now hahahaha. Thank you so much for all your reviews, and for being such an amazing, loyal reader. I hope we stay in contact after all this is over!

IceColdInAlex - Thank you so much for all your reviews over the last few months. Hearing what you've had to say about each chapter has been so wonderful, and I thank you for taking the time to do it. I'm glad you thought the last chapter was heartbreaking, wonderful, and bittersweet. I hope this epilogue eased the pain a little bit :) Again, thank you for everything!

G.E. Brooks - E. Brooks - I don't even know where to start with you. I think I've said everything either to your face, on FB chat, AIM, in past review responses, or up at the top of this chapter. You mean so, so much to me and I'm so happy you put up with my stories. I wouldn't want anyone else to read them. Maybe someday I'll just start randomly sending you unfinished ones to give you a good laugh. And I'm shocked you're telling me editing isn't a chore...I'm someone who edits for a living, and I can tell you it IS a chore hahahaha.

ilovemedia18 - I'm sorry I killed you last chapter. I hope this epilogue brought you back to life. Thank you so much for taking the time to review as much as you did. Your reviews were always lovely and wonderful and I'm going to miss them.

SparkELee - Not really sure what I can say that I didn't say above (or any of the other times we've talked hahaha) but your reviews were seriously the highlights of my week. I took all of your feedback to heart and I feel that your reviews helped me grow as a person and a writer. Sometimes you saw things in my writing that I hadn't, and it's made me become more aware of what I put on paper; I read deeper into things now. I hope this fixed it enough for you!